== Material ==
Crystal structure (calculated, ±3 kJ/mol per atom)

LiV3O5F
Space group P1 (No. 1), 10 atoms in the conventional cell
Cell: a = 4.995 Å, b = 5.001 Å, c = 5.371 Å, α = 117.18 °, β = 90.23 °, γ = 119.32 °
Li ×1; neighbours 1 F at 1.94 Å, 4 O at 1.94–2.30 Å
V ×1; neighbours 5 O at 1.87–2.08 Å, 1 F at 2.17 Å, 1 V at 2.82 Å
V ×1; neighbours 5 O at 1.78–1.99 Å, 1 F at 2.22 Å, 2 V at 2.81 Å
V ×1; neighbours 5 O at 1.91–2.06 Å, 1 F at 2.08 Å, 1 V at 2.81 Å
O ×1; neighbours 3 V at 1.78–2.08 Å
O ×1; neighbours 3 V at 1.92–1.99 Å, 1 Li at 2.02 Å
O ×1; neighbours 3 V at 1.91–2.02 Å, 1 Li at 1.94 Å
O ×1; neighbours 3 V at 1.83–2.06 Å, 1 Li at 2.25 Å
O ×1; neighbours 3 V at 1.87–1.99 Å, 1 Li at 2.30 Å
F ×1; neighbours 1 Li at 1.94 Å, 3 V at 2.08–2.22 Å
Volume 99.5 Å³ per formula unit, formation energy -2504 kJ/mol

-----

## Lowest-energy products of mixtures of solids, 0 K (calculated, from a machine-learned potential)

Al2S3 + B2S3: no products of lower energy found
HBr + ZnBr2: no products of lower energy found
PdSe + 2 Rb -> Pd + Rb2Se   -2.97 ± 0.15 eV

-----

Relaxed crystal structures (computed, ±0.05 eV/atom)

Tc2O5F4
Space group P2_1/c (No. 14), 44 atoms in the conventional cell
Cell: a = 8.091 Å, b = 14.595 Å, c = 5.271 Å, β = 90.70 °
Tc ×4 at 0.8740 0.8749 0.3219; neighbours 3 O at 1.68 Å, 1 F at 1.85 Å
Tc ×4 at 0.3724 0.6444 0.4811; neighbours 2 O at 1.66 Å, 4 F at 1.84–2.10 Å
O ×4 at 0.3857 0.9066 0.7014; neighbours 1 Tc at 1.66 Å
O ×4 at 0.6066 0.4430 0.3199; neighbours 1 Tc at 1.66 Å
O ×4 at 0.1466 0.0554 0.9304; neighbours 1 Tc at 1.68 Å
O ×4 at 0.7103 0.6057 0.0075; neighbours 1 Tc at 1.68 Å
O ×4 at 0.0470 0.9047 0.4817; neighbours 1 Tc at 1.68 Å
F ×4 at 0.5868 0.6869 0.5085; neighbours 1 Tc at 1.85 Å
F ×4 at 0.1159 0.2459 0.7804; neighbours 1 Tc at 1.85 Å
F ×4 at 0.1464 0.8432 0.9884; neighbours 1 Tc at 1.84 Å
F ×4 at 0.6526 0.2697 0.2032; neighbours 2 Tc at 2.08–2.10 Å
Volume 155.6 Å³ per formula unit, formation energy -1.581 eV/atom

---

ErPdGe
Space group Imm2 (No. 44), 36 atoms in the conventional cell
Cell: a = 4.335 Å, b = 20.570 Å, c = 7.499 Å
Er ×2 at 0.5000 0.0000 0.0319; neighbours 6 Ge at 3.05–3.14 Å, 6 Pd at 3.06–3.08 Å, 6 Er at 3.48–4.34 Å
Er ×4 at 0.0000 0.8333 0.5341; neighbours 6 Pd at 2.91–3.15 Å, 6 Ge at 2.99–3.21 Å, 6 Er at 3.47–4.34 Å
Er ×2 at 0.5000 0.5000 0.9527; neighbours 6 Ge at 2.95 Å, 6 Pd at 3.16–3.19 Å, 6 Er at 3.48–4.34 Å
Er ×4 at 0.0000 0.6671 0.4583; neighbours 6 Pd at 2.99–3.08 Å, 6 Ge at 3.03–3.17 Å, 6 Er at 3.47–4.34 Å
Ge ×4 at 0.0000 0.5656 0.1530; neighbours 3 Pd at 2.52–2.57 Å, 1 Ge at 2.70 Å, 6 Er at 2.96–3.14 Å
Ge ×4 at 0.0000 0.7360 0.8369; neighbours 4 Pd at 2.52–2.71 Å, 6 Er at 2.99–3.17 Å
Ge ×4 at 0.0000 0.9060 0.1559; neighbours 4 Pd at 2.53–2.86 Å, 6 Er at 2.95–3.21 Å
Pd ×4 at 0.0000 0.6042 0.8268; neighbours 4 Ge at 2.53–2.71 Å, 6 Er at 2.96–3.19 Å
Pd ×4 at 0.0000 0.7671 0.1661; neighbours 4 Ge at 2.52–2.86 Å, 6 Er at 2.99–3.15 Å
Pd ×4 at 0.0000 0.9275 0.8236; neighbours 3 Ge at 2.52 Å, 6 Er at 2.91–3.16 Å, 1 Pd at 2.98 Å
Volume 55.7 Å³ per formula unit, formation energy -1.089 eV/atom

---

La4Al2O9
Space group P2_1/c (No. 14), 60 atoms in the conventional cell
Cell: a = 7.913 Å, b = 11.043 Å, c = 11.422 Å, β = 109.81 °
La ×4 at 0.0279 0.9188 0.8119; neighbours 6 O at 2.37–2.50 Å
La ×4 at 0.1636 0.1254 0.5832; neighbours 7 O at 2.42–2.75 Å
La ×4 at 0.3338 0.6260 0.9265; neighbours 8 O at 2.39–2.87 Å
La ×4 at 0.4755 0.4046 0.7085; neighbours 7 O at 2.34–2.61 Å

== Request ==
Which lines above have "solids" in them? List them unchanged.

== Reply ==
## Lowest-energy products of mixtures of solids, 0 K (calculated, from a machine-learned potential)